Workload Management for ClearPath MCP

Product Overview

Workload Management for ClearPath MCP enables you to simplify the process of managing workloads. You can specify the performance level required for applications to match your business goals and priorities. The system determines the amount of resources, such as processor usage, needed to meet a goal. Workload Management for ClearPath MCP constantly monitors the system and automatically adjusts processing to meet the specified goals.

Workload Management for ClearPath MCP consists of the following major components:

  • Workload Manager

  • Workload Center

General Features

Workload Management for ClearPath MCP is a management tool that simplifies the process of managing a system’s workload. It provides the following:

  • Real-time monitoring of system resource usage by workload groups defined by Unisys and by users

  • Control and monitoring of metered MIPS usage by applications running on metered ClearPath MCP servers

  • Dynamic resource balancing to meet business-level rules

  • Runaway program detection that protects CPU usage of the MCP system

  • Host event notifications of process and system events that affect the performance of the system and its workload

-- calculated results --
'''
Crystal structure (computed, from a machine-learned potential, ±0.03 eV/atom)

### Sr2CuTeO6
Space group I4/m (No. 87), 20 atoms in the conventional cell
Cell: a = 5.396 Å, c = 8.478 Å
Sr ×4; neighbours 12 O at 2.61–3.12 Å
Cu ×2; neighbours 6 O at 1.97–2.34 Å
Te ×2; neighbours 6 O at 1.90 Å
O ×8; neighbours 1 Te at 1.92 Å, 1 Cu at 1.97 Å, 4 Sr at 2.61–3.12 Å
O ×4; neighbours 1 Te at 1.90 Å, 1 Cu at 2.34 Å, 4 Sr at 2.71 Å
Volume 123.4 Å³ per formula unit, formation energy -2.131 eV/atom
Same arrangement of atoms: Sr2MnNbO6, Sr2FeHfO6, Sr2CuOsO6
'''

  • Automatic user-definable actions in response to unexpected process and system events

  • Historical reporting on workload usage, performance goal compliance, and individual process resource usage

  • Tracking and reporting on system-wide metered MIPS usage and MCP operating system MIPS usage that cannot be charged back to a specific process

  • Secure Socket Layer (SSL) encryption for secure data exchange between the Workload Center and the MCP server

Some of the benefits of Workload Management for ClearPath MCP are that it

  • Reduces the need for specialized, technical skills

  • Enables you to organize, manage, and monitor your workloads according to business goals

  • Allows business-critical applications to receive the resources they require while less important applications run as resources are available

  • Protects your CPU usage and shows where your CPU (MIPS) dollars are being spent

  • Makes your system more adaptive and responsive to changing environments

Workload Center

Workload Center is the interface to Workload Manager. This interface provides a centralized location from which you can simultaneously administer, control, and monitor workload configurations on qualified ClearPath MCP servers connected to the network.

New Features/Enhancements

The new feature/enhancement for this release is an NFS that enhances the Workload Center to report information on the Calibration Ratio and CPU Seconds in the results pane of the Hosts node and on the CPU Statistics: Standard screen for consumption-based hosts. Information on the Calibration Ratio and CPU Seconds is also returned when you issue the NA WLM STATUS and NA WLM VERSION commands for consumption-based hosts.

Configuration Requirements

MCP Environment

  • See the Compatibility Matrices at the URL below.

  • MCPServer (installed automatically with WLMSUPPORT)

Windows Environment

  • See the Windows operating system Compatibility Matrices at: the URL below.

  • See the Microsoft .NET Framework Compatibility Matrices at the URL below.

  • MCPInfo (installed automatically with Workload Center)

Compatibility Matrices at

Ordering Information

Workload Management for ClearPath MCP is included as part of the operating environment for ClearPath servers. Source code is not available for this product.

Product Information

Refer to the following documents for more information:

  • Workload Center Help (3850 8123)

  • Workload Management User’s Guide (3850 8115)

  • Workload Management for ClearPath MCP Metering Data Collection Guidelines (8207 3693)

  • Workload Management for ClearPath MCP Planning and Implementation Guidelines (8207 3685)